A Quick Guide on All Things about Carrots

From the time we are young, fed by our moms with baby food we seem to despise, until the time that we are old enough to cook for our own and our family, carrot is a staple in the dining table. It is versatile as it can be integrated in many dishes in more ways than one. To add, it is also a potent source of different vitamins and minerals that will be essential for a healthy body.
In the rest of this post, we will discuss all the things that you need to know about this vegetable. This sweet and crunchy treat is well-loved by humans and bunnies. But, do you know where exactly they are from? Are you aware that there are different types of carrots? It has a variety of health benefits, but do you know exactly what they can do for the body? How can you grow carrots successfully in the garden? Keep on reading and we’ll let you know more about carrots.
Pasted in at this point: calculated results
Distorted molecules, calculated positions (Å), displacements from the relaxed shape (Å), forces (eV/Å, ±0.009) and work on the way back, half of force times distance (eV). Atoms in the order of the SMILES, hydrogens last

NC(=O)C(CO)CO

atom	x (Å)	y (Å)	z (Å)	dx (Å)	dy (Å)	dz (Å)	Fx (eV/Å)	Fy (eV/Å)	Fz (eV/Å)	work (eV)
N1	-2.223	-0.327	0.206	-0.068	-0.013	-0.039	6.573	0.638	3.799	0.302
C2	-1.182	0.352	-0.415	0.000	0.000	0.000	-1.623	-0.445	-0.253	0.000
O3	-1.365	0.870	-1.509	0.000	0.000	0.000	0.298	0.098	0.028	0.000
C4	0.160	0.436	0.305	0.000	0.000	0.000	-0.222	-0.131	0.120	0.000
C5	0.752	-0.942	0.568	0.000	0.000	0.000	0.019	-0.011	0.024	0.000
O6	-0.012	-1.569	1.600	0.000	0.000	0.000	-0.026	0.021	-0.016	0.000
C7	1.122	1.297	-0.503	0.000	0.000	0.000	-0.029	0.020	-0.055	0.000
O8	1.414	0.730	-1.764	0.000	0.000	0.000	-0.010	0.009	0.024	0.000
H9	-1.900	-0.895	1.026	0.000	0.000	0.000	-0.965	0.667	-1.282	0.000
H10	-3.011	-0.486	-0.250	0.000	0.000	0.000	-3.969	-0.853	-2.391	0.000
H11	-0.006	0.909	1.277	0.000	0.000	0.000	0.000	-0.003	0.016	0.000
H12	1.789	-0.821	0.891	0.000	0.000	0.000	-0.014	0.003	-0.010	0.000
H13	0.743	-1.540	-0.343	0.000	0.000	0.000	0.000	-0.001	-0.007	0.000
H14	0.299	-2.470	1.702	0.000	0.000	0.000	-0.017	0.009	0.001	0.000
H15	0.702	2.299	-0.614	0.000	0.000	0.000	0.005	-0.011	0.003	0.000
H16	2.069	1.381	0.031	0.000	0.000	0.000	-0.025	-0.015	0.004	0.000
H17	0.580	0.764	-2.247	0.000	0.000	0.000	0.008	0.003	-0.005	0.000

Sum of the work: 0.302 eV. Energy above the relaxed shape: 0.288 eV

N#Cc1ccc(C/C=C/C(F)(F)F)cc1

atom	x (Å)	y (Å)	z (Å)	dx (Å)	dy (Å)	dz (Å)	Fx (eV/Å)	Fy (eV/Å)	Fz (eV/Å)	work (eV)
N1	-2.485	0.691	4.694	0.002	0.048	-0.021	-1.914	0.502	2.339	0.014
C2	-1.779	0.468	3.836	-0.007	0.002	0.014	2.204	-0.369	-2.650	0.027
C3	-0.880	0.252	2.732	0.005	0.009	0.015	0.886	-0.404	-1.069	0.008
C4	-0.142	1.311	2.139	0.032	0.000	-0.030	-1.578	-0.786	1.660	0.050
C5	0.699	1.070	1.086	0.011	-0.016	-0.019	0.213	1.461	0.563	0.016
C6	0.884	-0.180	0.611	0.030	0.014	0.033	0.258	-1.604	-1.904	0.039
C7	1.765	-0.422	-0.608	0.002	0.001	-0.012	0.848	0.358	1.477	0.008
C8	1.109	-0.304	-1.925	0.017	-0.023	0.009	-1.795	0.538	-0.315	0.023
C9	-0.194	-0.014	-2.142	-0.004	-0.031	-0.026	1.092	0.130	2.603	0.038
C10	-0.787	0.130	-3.435	0.013	-0.015	0.033	-1.522	0.755	-3.027	0.066
F11	0.065	-0.039	-4.456	-0.004	0.029	0.003	0.019	-0.540	0.272	0.007
F12	-1.303	1.388	-3.682	0.015	0.019	-0.031	0.162	-1.093	0.873	0.023
F13	-1.831	-0.746	-3.615	-0.024	-0.020	0.014	0.952	0.797	0.203	0.018
C14	0.154	-1.236	1.136	0.019	0.015	0.003	0.147	-1.325	-0.128	0.009
C15	-0.700	-1.052	2.192	0.031	-0.009	-0.004	-1.251	0.732	1.492	0.026
H16	-0.291	2.272	2.585	0.007	-0.031	0.007	0.168	0.548	-0.143	0.008
H17	1.248	1.893	0.679	0.009	-0.022	-0.001	0.235	0.326	-0.280	0.002
H18	2.204	-1.422	-0.502	0.004	0.001	0.036	0.012	0.149	-0.193	0.003
H19	2.625	0.295	-0.546	0.022	0.020	0.013	-0.612	-0.573	-0.258	0.014
H20	1.739	-0.432	-2.772	0.016	0.004	0.028	0.420	-0.195	-0.618	0.006
H21	-0.891	0.205	-1.313	-0.017	0.020	-0.017	0.499	-0.295	-0.453	0.003
H22	0.268	-2.257	0.739	0.014	-0.009	0.010	0.042	0.654	0.097	0.002
H23	-1.289	-1.852	2.667	-0.004	0.012	0.041	0.512	0.235	-0.539	0.011

Sum of the work: 0.420 eV. Energy above the relaxed shape: 0.424 eV

O=C/C=N/CF

atom	x (Å)	y (Å)	z (Å)	dx (Å)	dy (Å)	dz (Å)	Fx (eV/Å)	Fy (eV/Å)	Fz (eV/Å)	work (eV)
O1	-2.545	1.253	-1.026	-0.029	-0.024	0.021	-1.081	0.583	-1.712	0.009
C2	-1.813	0.916	-0.166	-0.013	0.005	-0.019	1.500	-0.946	2.751	0.038
The page goes on here.
What are Carrots?
This root vegetable is scientifically known as Daucus carota. It is from the family of Umbelliferae, which is known from the umbrella-like flowers that grow on their top. Usually, its length can vary from two inches to three feet, depending on its specific variety. While orange is the most popular color, there are some species that are purple, yellow, orange, and even white.
While you can see carrots being sold all throughout the year, you should know that this is a seasonal crop. They can be planted during early spring and harvested late on the same season. Alternatively, they can also be planted late in the summer and they will be ready for harvest in fall.
Types of Carrots
Whether you are looking for carrot to plant, buy, or simply curious, the following are some of the most common types of carrots that you will find:
Unrelated to the article above, a data listing:
~~~
# Tautomers, calculated (gas phase, 298.15 K, machine-learned potential, ±0.7 kcal/mol)

| tautomer A | tautomer B | ΔH (A to B) (kcal/mol) | ΔG (A to B) (kcal/mol) | B at equilibrium (%) |
| --- | --- | --- | --- | --- |
| Nc1ccc(CC(O)=Cc2cccs2)cc1 | Nc1ccc(C=C(O)Cc2cccs2)cc1 | 1.5 | 1.4 | 8 |
| Nc1ccc(CC(O)=Cc2cccs2)cc1 | Nc1ccc(CC(=O)Cc2cccs2)cc1 | -6.4 | -6.7 | >99 |

* * *

Computed tautomeric equilibria (isolated molecules, 298.15 K, ±0.4 kcal/mol)

{"tautomer_a": "CS(=O)c1c[nH]cn1", "tautomer_b": "CS(=O)c1cnc[nH]1", "delta_h_a_to_b_kcal_per_mol": 1.2, "delta_g_a_to_b_kcal_per_mol": 1.1}
{"tautomer_a": "O=NCCCF", "tautomer_b": "ON=CCCF", "delta_h_a_to_b_kcal_per_mol": -15.1, "delta_g_a_to_b_kcal_per_mol": -14.9}
{"tautomer_a": "NCCC(O)=Nc1cccc(Cl)c1", "tautomer_b": "NCCC(=O)Nc1cccc(Cl)c1", "delta_h_a_to_b_kcal_per_mol": -11.7, "delta_g_a_to_b_kcal_per_mol": -11.9}
{"tautomer_a": "NCC=C(O)Nc1cccc(Cl)c1", "tautomer_b": "NCCC(=O)Nc1cccc(Cl)c1", "delta_h_a_to_b_kcal_per_mol": -21.2, "delta_g_a_to_b_kcal_per_mol": -21.4}
{"tautomer_a": "NC(O)=CC#CCCO", "tautomer_b": "NC(=O)CC#CCCO", "delta_h_a_to_b_kcal_per_mol": -16.2, "delta_g_a_to_b_kcal_per_mol": -16.0}
{"tautomer_a": "N=C(O)CC#CCCO", "tautomer_b": "NC(=O)CC#CCCO", "delta_h_a_to_b_kcal_per_mol": -12.3, "delta_g_a_to_b_kcal_per_mol": -12.2}

* * *

Isomers of C2H3ClO2, calculated (gas phase, 298.15 K, ±0.15 kcal/mol)

| isomer | enthalpy above the lowest of these (kcal/mol) |
| --- | --- |
| O[C@H]1O[C@@H]1Cl | 1.7 |
| O[C@H]1O[C@H]1Cl | 0.0 |
~~~
-- end --
- Danvers: This is perhaps the type of carrot that you can often see. It is long, skinny, and cylindrical. This variety is named after the place where it was developed – Danvers, Massachusetts. They grow within 70 to 80 days in spring and 80 to 110 days in fall.
- Imperator: They will typically grow within 55 to 100 days during spring and 80 to 100 days during fall. They are often grown commercially and often found being sold in supermarkets. Their appearance is somewhat similar to Danvers, except that they are thicker. Compared to other types, its sugar content is higher.
- Baby: As the name implies, they are the miniature variety of carrots, which usually do not grow more than 5 inches. They are round, cylindrical and crispy. During spring, they grow within 50 to 60 days. On the other hand, during fall, they will grow within 60 to 70 days.
- Chantenay: Growing this carrot in spring will approximately take 55 to 70 days and 70 to 110 days during fall. Their flavor is usually sweet and they can be stored for a long time. In terms of appearance, they have broad shoulders and conical roots.
- Nantes: It is named after an area in France, specifically from the Atlantic coast, which is ideal for its growth. If you plant it during spring, it grows fully within 55 to 70 days and in fall, 6 to 75 days. It grows fast, but can also spoil quickly.
Health Benefits of Eating Carrots
The popularity of carrots being incorporated in several dishes is not only because of its distinct crunch and flavor, but can also be attributed to the abundance of health benefits that it can deliver:
- Clearer Vision: This is perhaps one thing that we were often told about carrots. It is a rich source of beta carotene. Once it reaches the liver, it will be converted into Vitamin A, which will be essential in the improvement of your vision. It will also be essential in the prevention of macular degeneration to ensure vision clarity even as you age.
- Improved Cardiovascular Health: If you want to have a healthy heart, you might want to increase your intake of carrots. In one study from the Netherlands, which lasted for 10 years, it has been asserted that yellow and orange-colored vegetables are vital for the heart. To be specific, carrots are effective in the reduction of cardiovascular problems.
- Regulates Blood Pressure: Another good thing about carrots is that it is a rich source of potassium, which helps to keep your blood pressure in check. This will be vital in the reduction of the pressure in your arteries, which will also be important in the improvement of blood circulation.
- Improved Digestion: The high amount of dietary fibers in carrot is the one that is responsible for this health benefit. One of the good things about fiber is that it makes the stool bulkier, making it easier to get out of the body. It also prevents constipation and stomach problems.
- Prevention of Cancer: Several studies in the past have also proven that carrots can help to deter the growth of cancer cells, especially those that can cause lung cancer. Also, its richness in fiber makes it an excellent food for the prevention of colon cancer.
- Improves Skin Health: The beta carotene in carrot can help to prevent damage in the cells that can be caused by free radicals. With this, one thing that you can expect would be having more radiant skin that does not show the visible signs of aging.
- Removes Toxins: Eating carrots can also be a good thing because it aids in the flushing of the harmful toxins in the body, especially from your liver. One reason for this is the high concentration of fiber.
- Prevention of Stroke: There are also many studies in the past, including one from Harvard, proving the ability of carrot to lessen the likelihood of suffering from stroke. In fact, it is believed that making carrot a part of your daily diet will make you less susceptible to stroke by as much as 68%.
Growing Carrots in the Garden
Now that you know the different health benefits you can yield from carrots, you are probably interested in having it planted in the garden. For the best outcomes, here are some of the most important things you have to keep in mind:
Unrelated to the page above, a table of results:
# Geometry of C[S@@](=O)C[C@H]1CO1, C4H8O2S, calculated (isolated molecules, Å, at the energy minimum)

15
C4H8O2S
C -0.45 0.85 -1.85
S -1.41 -0.47 -1.11
O -1.44 -1.57 -2.10
C -0.20 -0.95 0.15
C -0.06 0.05 1.25
C 1.19 0.19 1.99
O 0.82 1.15 1.00
H -1.04 1.26 -2.66
H -0.24 1.62 -1.10
H 0.48 0.43 -2.24
H -0.59 -1.89 0.53
H 0.75 -1.14 -0.35
H -0.98 0.34 1.75
H 2.02 -0.44 1.73
H 1.16 0.56 3.01

Rotational constants (GHz): 5.296, 1.300, 1.136
- One of the most important things is soil preparation. Get rid of any weed, trash, or stone, among others that could deter the healthy growth of carrots. See to it as well that the soil is not too hard so that the root can easily penetrate.
- Similar to other vegetables, regular watering will prove to be crucial. If the carrot is not properly watered, the outcome is that it will taste bitter. However, watering should be done only once the soil has turned dry. Ideally, one inch of water weekly will be enough.
- Proper spacing when planting carrots will be crucial as well. It would be best to plant them one to two feet from each other, which will prevent disruptions as they grow. Thinning carrots as they grow will also be essential to give the plant sufficient space to breathe.
- It is also important to know how you can keep pests away from your plant, specifically carrot fly. Choosing a variety of carrot that will resist these flies will be a good starting point.
- You should also be aware of when is the right time to harvest the vegetable. Ideally, this should be done when they grow about ½ inch in diameter. This can take about two and a half months, depending on the specific variety of carrot that you have.
That’s it my friends! By now, we hope that you know a lot about carrots. It is healthy, delicious, and versatile. It is one fruit that should definitely be part of your diet!